Your pillow is wet, your body is numb, you feel like you’re drowning.
It feels like there’s no task harder than getting out of bed.
You lay there, thinking of all the things you have to do and the list doesn’t seem to end, so you pull the covers over your head and close your eyes.
Although mental illness can appear anytime in the year multiple studies show an increase over the winter season.
(numbers from a calculation from elsewhere)
+++
## Crystal structures (computed, ±1.2 kcal/mol per atom)

### Li9Mn4B8O24
Space group P1 (No. 1), 45 atoms in the conventional cell
Cell: a = 5.112 Å, b = 8.616 Å, c = 9.402 Å, α = 88.92 °, β = 85.95 °, γ = 89.42 °
Li ×1 at 0.8967 0.0214 0.5846
Li ×1 at 0.6946 0.5362 0.3859
Li ×1 at 0.8318 0.0429 0.1225
Li ×1 at 0.8243 0.3526 0.6257
Li ×1 at 0.6360 0.5695 0.8421
Li ×1 at 0.3361 0.4678 0.6240
Li ×1 at 0.3820 0.4394 0.1558
Li ×1 at 0.1952 0.9622 0.8791
Li ×1 at 0.1903 0.6783 0.3756
Mn ×1 at 0.1144 0.2934 0.8834
Mn ×1 at 0.6018 0.2083 0.3768
Mn ×1 at 0.3969 0.7924 0.6239
Mn ×1 at 0.9018 0.7138 0.1234
B ×1 at 0.8580 0.6785 0.6097
B ×1 at 0.8404 0.3705 0.1415
B ×1 at 0.6735 0.2092 0.8902
B ×1 at 0.6796 0.8646 0.3665
B ×1 at 0.3328 0.1462 0.6420
B ×1 at 0.3435 0.7983 0.1167
B ×1 at 0.1752 0.6335 0.8687
B ×1 at 0.1662 0.2967 0.3878
O ×1 at 0.9291 0.6623 0.9308
O ×1 at 0.9104 0.3381 0.4046
O ×1 at 0.8884 0.1150 0.9122
O ×1 at 0.7659 0.3583 0.8567
O ×1 at 0.8574 0.7470 0.3233
O ×1 at 0.7625 0.0157 0.3517
O ×1 at 0.6793 0.5609 0.6102
O ×1 at 0.7659 0.8268 0.6300
O ×1 at 0.7462 0.5175 0.1680
O ×1 at 0.6666 0.2507 0.1787
O ×1 at 0.5845 0.1815 0.5804
O ×1 at 0.5972 0.8405 0.1065
O ×1 at 0.4199 0.1674 0.8984
O ×1 at 0.4398 0.8182 0.4232
O ×1 at 0.2737 0.4861 0.8462
O ×1 at 0.3440 0.7505 0.8258
O ×1 at 0.2597 0.1474 0.3712
O ×1 at 0.2370 0.0036 0.6632
O ×1 at 0.3738 0.4001 0.3902
O ×1 at 0.1661 0.2723 0.6787
O ×1 at 0.2515 0.6496 0.1555
O ×1 at 0.1283 0.8899 0.0891
O ×1 at 0.1209 0.6470 0.5870
O ×1 at 0.0848 0.3381 0.0792
Volume 413.0 Å³ per formula unit, formation energy -2482 kcal/mol

### SrMg14Cr
Space group P-6m2 (No. 187), 16 atoms in the conventional cell
Cell: a = 6.525 Å, c = 10.373 Å
Sr ×1 at 0.6667 0.3333 0.0000
Mg ×3 at 0.6810 0.8405 0.0000
Mg ×3 at 0.6596 0.8298 0.5000
Mg ×6 at 0.8334 0.1666 0.2671
Mg ×2 at 0.3333 0.6667 0.2394
Cr ×1 at 0.6667 0.3333 0.5000
Volume 382.5 Å³ per formula unit, formation energy 42 kcal/mol

### Rb2CuNbS4
Space group Fddd (No. 70), 64 atoms in the conventional cell, origin choice 2
Cell: a = 5.560 Å, b = 13.357 Å, c = 23.495 Å
Rb ×16 at 0.3750 0.3750 0.1967
Nb ×8 at 0.6250 0.1250 0.1250
Cu ×8 at 0.1250 0.1250 0.1250
S ×32 at 0.1337 0.9737 0.9301
Volume 218.1 Å³ per formula unit, formation energy -223 kcal/mol

### TlBa2AlCr2O7
Space group P2 (No. 3), 13 atoms in the conventional cell
Cell: a = 3.957 Å, b = 3.993 Å, c = 11.951 Å, β = 96.78 °
Ba ×2 at 0.5746 0.0109 0.1981
Al ×1 at 0.5000 0.9286 0.5000
Tl ×1 at 0.0000 0.4459 0.0000
Cr ×2 at 0.1339 0.5226 0.3824
O ×2 at 0.0775 0.5279 0.2279
O ×2 at 0.6743 0.5787 0.4215
O ×2 at 0.1835 0.0374 0.3947
O ×1 at 0.5000 0.7704 0.0000
Volume 187.5 Å³ per formula unit, formation energy -708 kcal/mol

### DyNiGa
Space group Pnma (No. 62), 12 atoms in the conventional cell
Cell: a = 6.785 Å, b = 4.248 Å, c = 7.324 Å
Dy ×4 at 0.5199 0.2500 0.1932
Ga ×4 at 0.6704 0.2500 0.5750
Ni ×4 at 0.2864 0.2500 0.6003
Volume 52.8 Å³ per formula unit, formation energy -48 kcal/mol

### ErNiSn2
Space group Pnma (No. 62), 48 atoms in the conventional cell
Cell: a = 15.887 Å, b = 4.378 Å, c = 14.347 Å
Er ×4 at 0.3499 0.2500 0.9721
Er ×4 at 0.8732 0.2500 0.2709
Er ×4 at 0.6452 0.2500 0.3962
Ni ×4 at 0.0522 0.2500 0.6054
Ni ×4 at 0.3063 0.2500 0.7456
Ni ×4 at 0.7992 0.2500 0.0456
Sn ×4 at 0.6835 0.2500 0.1766
Sn ×4 at 0.9565 0.2500 0.0503
Sn ×4 at 0.5207 0.2500 0.0799
Sn ×4 at 0.2139 0.2500 0.6045
Sn ×4 at 0.4690 0.2500 0.7366
Sn ×4 at 0.1746 0.2500 0.8703
+++

According to the Canadian Mental Health Association, both the Mood Disorders Association of Ontario and the
Toronto Distress Centre have confirmed that there is an increase in calls through November and December, not returning to normal until late January.
“Depression feels dark and empty like no life can exist. So, with winter where it’s usually always dark and everything feels like it has died, it emphasizes the feeling on the inside. Since there isn’t a lot of sun it makes it worse. It’s hard to stay positive about life when everything around you seems dead,” says a first-year, pre-health Fanshawe student, Rochelle Salters.
The CMHA contributes stress as a factor for why someone may be feeling the blues, “the amount of stress people are under, and the duration of that stress can impact one’s mental health, especially in situations where individuals are unable to change their circumstances.”
The shorter and darker days also take a toll on mood. According to Mayo Clinic, the decrease in sunlight plays a big part in seasonal depression.
“With spending most of my time inside it makes me feel like I’m suffocating. It’s hard to find a purpose to go outside and when I do it feels dead. It just makes what I’m feeling on the inside much worse. It’s like the weather is telling me that I need to be sad at this time,” says Salters.
The CMHA has 10 tips for getting through the season blues that include; planning ahead, learning to say no and taking a breather.
You are not alone out there. Mental illness can affect anyone at any time of the year and is more common than a lot of people think.
“Statistics show that one in every five Canadians will have a mental health problem at some point in their lives. Mental illness affects males and females, young and old, and is found in every ethno-cultural and socio-economic group,” says the CMHA.
If what you’re feeling starts to seem like too much there are options out there. Never be too afraid to ask for help.
Ways to get help on campus include:
Trafalgar Campus: book an appointment in person at the Student Services Centre, Room B104 or by phone, 905-845-9430, ext. 2557
Davis Campus: book an appointment in person at the Student Services Centre, Room B230 or by phone, 905-459-7533, ext. 5400
Hazel McCallion Campus: book an appointment in person at the Student Services Centre welcome desk or by phone, (905) 845-9430, ext. 2528
For free, after hours help contact Good2Talk at 1-866-925-5454.
In case of emergency you can contact:
Distress Centre Peel: 905-278-7208
Mobile Crisis Peel: 905-278 9036
Distress Centre Oakville: 905-849 4541
Mobile Crisis Team, Crisis Outreach and Support Team (COAST): 1-877-825-9011
=====
# Relaxed crystal structures (calculated, machine-learned potential, ±0.03 eV per atom)

### Li2VP2O8
Space group P2_1/c (No. 14), 52 atoms in the conventional cell
Cell: a = 7.397 Å, b = 12.242 Å, c = 6.178 Å, β = 97.60 °
Li ×4 at 0.9443 0.1140 0.5429; neighbours 5 O at 2.00–2.23 Å
Li ×4 at 0.5984 0.2755 0.1989; neighbours 5 O at 2.03–2.37 Å
V ×4 at 0.7277 0.5798 0.2497; neighbours 6 O at 1.61–2.23 Å
P ×4 at 0.1399 0.6439 0.4621; neighbours 4 O at 1.51–1.62 Å
P ×4 at 0.6710 0.5272 0.7393; neighbours 4 O at 1.50–1.58 Å
O ×4 at 0.2181 0.7561 0.5146; neighbours 1 P at 1.51 Å, 3 Li at 2.00–2.12 Å
O ×4 at 0.1985 0.0372 0.5469; neighbours 1 P at 1.53 Å, 1 V at 2.05 Å, 2 Li at 2.10–2.17 Å
O ×4 at 0.3035 0.5936 0.3428; neighbours 2 P at 1.58–1.62 Å, 1 Li at 2.37 Å
O ×4 at 0.4732 0.5376 0.7744; neighbours 1 P at 1.51 Å, 1 V at 2.06 Å, 1 Li at 2.36 Å
O ×4 at 0.5997 0.6820 0.1675; neighbours 1 V at 1.61 Å, 1 Li at 2.11 Å
O ×4 at 0.8781 0.4257 0.3406; neighbours 1 P at 1.51 Å, 1 Li at 2.02 Å, 1 V at 2.23 Å
O ×4 at 0.2760 0.1024 0.9338; neighbours 1 P at 1.50 Å, 1 V at 1.98 Å
O ×4 at 0.9748 0.8551 0.7875; neighbours 1 P at 1.52 Å, 1 V at 1.98 Å, 1 Li at 2.23 Å
Volume 138.6 Å³ per formula unit, formation energy -33.59 eV per formula unit

---

### Li6V3P8O29
Space group P1 (No. 1), 92 atoms in the conventional cell
Cell: a = 9.586 Å, b = 9.588 Å, c = 13.830 Å, α = 90.11 °, β = 90.12 °, γ = 119.87 °
Li: neighbours 3 to 5 O at 1.80–2.48 Å
V: neighbours 6 O at 1.76–2.03 Å
P: neighbours 4 O at 1.46–1.61 Å
O: neighbours 1 to 2 P at 1.46–1.61 Å, 0 to 2 Li at 1.80–2.48 Å, 0 to 1 V at 1.76–2.03 Å
Volume 551.1 Å³ per formula unit, formation energy -116.50 eV per formula unit

---

### LiVP2O7
Space group C2/c (No. 15), 88 atoms in the conventional cell
Cell: a = 9.389 Å, b = 8.084 Å, c = 13.631 Å, β = 105.80 °
Li ×8 at 0.2940 0.5108 0.6640; neighbours 5 O at 1.83–2.24 Å
V ×8 at 0.2171 0.6160 0.3529; neighbours 5 O at 1.90–2.01 Å
P ×8 at 0.9228 0.2151 0.8600; neighbours 4 O at 1.50–1.56 Å
P ×8 at 0.9592 0.2917 0.0845; neighbours 4 O at 1.46–1.61 Å
O ×8 at 0.0874 0.1974 0.8735; neighbours 1 P at 1.51 Å, 1 V at 2.01 Å, 1 Li at 2.02 Å
O ×8 at 0.1298 0.2873 0.1042; neighbours 1 P at 1.55 Å, 1 V at 1.97 Å, 1 Li at 2.24 Å
O ×8 at 0.8563 0.3620 0.7908; neighbours 1 P at 1.54 Å, 1 V at 1.90 Å, 1 Li at 2.07 Å
O ×8 at 0.0990 0.1669 0.3587; neighbours 1 P at 1.46 Å, 1 Li at 1.83 Å
O ×8 at 0.3410 0.5595 0.8179; neighbours 1 P at 1.50 Å, 1 V at 1.97 Å, 1 Li at 2.06 Å
O ×8 at 0.8940 0.2499 0.9651; neighbours 2 P at 1.56–1.61 Å
O ×8 at 0.0960 0.4686 0.4088; neighbours 1 P at 1.53 Å, 1 V at 1.94 Å
Volume 124.4 Å³ per formula unit, formation energy -27.89 eV per formula unit

---

### Li2V3P5O18
Space group C2/c (No. 15), 112 atoms in the conventional cell
Cell: a = 25.573 Å, b = 4.739 Å, c = 12.440 Å, β = 91.73 °
Li ×8 at 0.6669 0.1405 0.3721; neighbours 3 O at 1.97–2.09 Å
V ×8 at 0.6968 0.5408 0.1219; neighbours 5 O at 1.86–2.06 Å
V ×4 at 0.5000 0.0000 0.0000; neighbours 6 O at 1.91–2.08 Å
P ×8 at 0.5685 0.5000 0.0932; neighbours 4 O at 1.50–1.60 Å
P ×8 at 0.7283 0.5672 0.3729; neighbours 4 O at 1.53 Å
P ×4 at 0.5000 0.7697 0.2500; neighbours 4 O at 1.49–1.59 Å
O ×8 at 0.5238 0.9242 0.3438; neighbours 1 P at 1.49 Å, 1 V at 2.08 Å
O ×8 at 0.5440 0.3265 0.5034; neighbours 1 P at 1.51 Å, 1 V at 1.91 Å
O ×8 at 0.5422 0.5570 0.2060; neighbours 2 P at 1.59 Å
O ×8 at 0.5631 0.1912 0.0698; neighbours 1 P at 1.50 Å, 1 V at 2.02 Å
=====
(end of the data)
There are also support programs and workshops offered by the Canadian Mental Health Association in Toronto.